Events overview according to :
Music program
Music program
The City of Pula Wind Orchestra, an integral part of the city life, celebrates its 20th anniversary this year. It gathers musicians of all generations under the professional guidance of Mr. Ante Dobronić and Mr. Branko Okmaca, performing in the country and abroad. Its rich repertoire ranges from film music and classic literature works to marches and contemporary compositions.
An unusual combination of guitar, accordion and tuba, upgraded gypsy swing, seasoned with ethno elements and electronic rhythms, headed by a legend of this region – musician, poet and singer-songwriter Zoran Predin.
Music program
A Slovene punk rock band with career spanning over fifteen years considered one of the best in the region and touring Europe several times each year. Elvis Jackson is a special rock band that has developed its own style influenced by ska, punk, hard core, reggae and metal music. It’s a band that nobody will feel indifferent to.
From the very beginning, in 1994, alongside their primary activity – pop music, they caught the attention of critics and audiences by making theatre and film music. They have made 5 studio albums that the audience has had a chance to hear at live performances and on a number of national films’ soundtracks.
The best known promoter of French jazz in Croatia, the founder of Siscia Open & Blues Jazz, Damir Kukuruzović and his quartet pay homage to the music of Django Reinhardt and Stephan Grappelli, the duo that introduced a new strain of traditional Roma music and the 20th century jazz.
[a table of results, not part of this article]
**Bond dissociation enthalpy by substituent, computed (gas phase, 298.15 K, ±0.5 kcal/mol)**

substituent	molecule	product	bond dissociation enthalpy (kcal/mol)
acetyl	CC(=O)CC(N)CC=O	CC(=O)[CH]C(N)CC=O + [H]	92.7
amino	NCC(N)CC=O	N[CH]C(N)CC=O + [H]	93.2
cyclopropyl	NC(CC=O)CC1CC1	NC([CH]C1CC1)CC=O + [H]	98.4
isopropyl	CC(C)CC(N)CC=O	CC(C)[CH]C(N)CC=O + [H]	99.3
H	CC(N)CC=O	[CH2]C(N)CC=O + [H]	102.3

substituent	molecule	product	bond dissociation enthalpy (kcal/mol)
tert-butyl	C=Cc1cccc(C(C)(C)C)c1	C=Cc1cc[c]c(C(C)(C)C)c1 + [H]	111.6
vinyl	C=Cc1cccc(C=C)c1	C=Cc1[c]ccc(C=C)c1 + [H]	112.5
mercapto	C=Cc1cccc(S)c1	C=Cc1cc[c]c(S)c1 + [H]	113.1
amino	C=Cc1cccc(N)c1	C=Cc1cc[c]c(N)c1 + [H]	113.4
cyanomethyl	C=Cc1cccc(CC#N)c1	C=Cc1cc[c]c(CC#N)c1 + [H]	113.5

substituent	molecule	product	bond dissociation enthalpy (kcal/mol)
acetamido	CC(=O)NCC(=O)Nc1cccc(O)c1	CC(=O)NCC(=O)Nc1cc[c]c(O)c1 + [H]	114.7
methylsulfonyl	CS(=O)(=O)CC(=O)Nc1cccc(O)c1	CS(=O)(=O)CC(=O)Nc1cc[c]c(O)c1 + [H]	114.7
amino	NCC(=O)Nc1cccc(O)c1	NCC(=O)Nc1cc[c]c(O)c1 + [H]	114.8
fluoro	O=C(CF)Nc1cccc(O)c1	O=C(CF)Nc1cc[c]c(O)c1 + [H]	114.8
chloro	O=C(CCl)Nc1cccc(O)c1	O=C(CCl)Nc1cc[c]c(O)c1 + [H]	114.8
A band with a characteristic punk/ska/reggae sound with an exquisite brass section. A combination of honest bar poetry and auto-ironic humour seasoned with the smell of the Zagreb asphalt and Tomfa’s charismatic voice, twenty-year-old K3p is an eight-member band that produces an explosion of sound and fun.
A four-member band from Rijeka formed in September 2004. The music they create is influenced by a wide array of popular music styles, from rock’n’roll and punk to soul and country music.
B and the Bops is a rockabilly/rock’n’roll band from Zagreb. They mostly perform abroad and their performances are dynamic, energetic and make people want to dance and have fun. This is a concert you definitely don’t want to miss!
Tricky D, originating from Pula, has been a breakbeat ambassador since the early 1990s. He is one of the first Berlin’s underground jungle DJs and activists who performed in most European countries, as well as in Jamaica, Mexico and Columbia, where he also lead different workshops in the ghettos in Bogota. His repertoire at the 60th Pula will be funk, soul and rare grooves.
Music program
The Beatles Revival Band was formed in 1994 as a sign of amazement and love for the music of the unique four-member band from Liverpool. The key players in the whole story are Erik Malnar and Alen Širola from the band Belfast Food from Rijeka.
An audiovisual project that explores the relationship between sound and video and demonstrates the process of creation of an audiovisual composition with the duration of a performance. The project title changes according to the ordinal number of the day of the year of the presentation in order to stress the peculiarity of each performance.